It's been a while
[numbers from a calculation, not part of this piece]
/*
# Computed geometry and vibrations (isolated molecules, Å, at the energy minimum)

## NS(=O)(=O)[C@H]1CCC[C@@H]1CNc1cnon1, C8H14N4O3S

Frequencies (harmonic, cm-1): 30, 56, 58, 68, 103, 134, 166, 185, 195, 202, 263, 273, 335, 346, 373, 388, 422, 447, 507, 515, 560, 570, 603, 627, 653, 710, 738, 790, 854, 866, 882, 894, 895, 918, 926, 933, 954, 998, 1012, 1041, 1069, 1083, 1090, 1112, 1127, 1137, 1168, 1184, 1209, 1226, 1240, 1271, 1274, 1302, 1306, 1334, 1355, 1360, 1372, 1385, 1404, 1436, 1492, 1493, 1498, 1513, 1528, 1584, 1593, 1652, 3011, 3032, 3038, 3056, 3057, 3066, 3090, 3111, 3116, 3126, 3269, 3539, 3580, 3652
Zero-point energy: 634.2 kJ/mol
Entropy at 298.15 K (vibrations below 60 cm^-1 counted as 60): 521.1 J/(mol K)
Rotational constants (GHz): 0.907, 0.261, 0.218

30
C8H14N4O3S
N -2.016 2.784 -0.023
S -0.527 2.173 -0.350
O -0.066 2.787 -1.556
O 0.256 2.252 0.852
C -0.848 0.455 -0.666
C -1.642 0.250 -1.965
C -0.581 -0.106 -3.004
C 0.384 -0.984 -2.214
C 0.503 -0.289 -0.850
C 0.799 -1.260 0.277
N 0.821 -0.575 1.555
C 1.207 -1.260 2.665
C 1.457 -0.741 3.972
N 1.752 -1.726 4.764
O 1.696 -2.855 4.007
N 1.362 -2.559 2.693
H -2.103 3.049 0.947
H -2.244 3.538 -0.655
H -1.379 0.108 0.221
H -2.320 -0.592 -1.819
H -2.247 1.115 -2.232
H -0.076 0.800 -3.337
H -0.999 -0.608 -3.875
H 1.352 -1.109 -2.694
H -0.051 -1.978 -2.076
H 1.314 0.443 -0.900
H 0.030 -2.037 0.309
H 1.750 -1.767 0.087
H 0.987 0.419 1.544
H 1.430 0.274 4.325

## NS(=O)(=O)[C@H]1CCC[C@H]1Cl, C5H10ClNO2S

Frequencies (harmonic, cm-1): 62, 91, 133, 145, 208, 232, 292, 308, 356, 411, 471, 488, 556, 586, 636, 638, 724, 788, 827, 879, 903, 937, 966, 992, 1029, 1056, 1092, 1138, 1157, 1187, 1215, 1243, 1271, 1282, 1305, 1317, 1333, 1344, 1362, 1418, 1489, 1496, 1518, 1593, 3042, 3053, 3072, 3083, 3119, 3131, 3142, 3156, 3536, 3659
Zero-point energy: 421.5 kJ/mol
Entropy at 298.15 K (vibrations below 60 cm^-1 counted as 60): 416.2 J/(mol K)
Rotational constants (GHz): 1.591, 0.830, 0.690

20
C5H10ClNO2S
N -2.594 0.895 -0.033
S -1.579 0.689 -1.285
O -2.089 -0.387 -2.067
O -1.364 1.989 -1.832
C 0.009 0.147 -0.680
C 0.646 0.981 0.435
C 1.702 0.037 1.064
C 1.559 -1.308 0.328
C 0.140 -1.298 -0.220
Cl -1.004 -1.695 1.117
H -2.751 0.057 0.508
H -2.395 1.716 0.518
H 0.614 0.224 -1.589
H 1.070 1.900 0.041
H -0.105 1.251 1.175
H 1.505 -0.090 2.126
H 2.709 0.434 0.964
H 2.239 -1.352 -0.525
H 1.753 -2.173 0.958
H -0.065 -2.019 -1.003

## NS(=O)(=O)[C@H]1CCC[C@@H]1Oc1cccnc1, C10H14N2O3S

Frequencies (harmonic, cm-1): 35, 52, 70, 75, 122, 160, 187, 194, 221, 244, 281, 295, 363, 382, 420, 424, 461, 512, 521, 572, 581, 603, 628, 637, 701, 723, 810, 816, 830, 874, 889, 911, 929, 930, 937, 950, 960, 998, 1010, 1034, 1058, 1070, 1078, 1088, 1117, 1152, 1182, 1183, 1210, 1216, 1228, 1256, 1262, 1307, 1311, 1317, 1349, 1357, 1366, 1373, 1392, 1399, 1468, 1484, 1492, 1509, 1512, 1592, 1626, 1634, 3067, 3072, 3074, 3076, 3098, 3120, 3132, 3138, 3174, 3182, 3202, 3217, 3541, 3655
Zero-point energy: 638.1 kJ/mol
Entropy at 298.15 K (vibrations below 60 cm^-1 counted as 60): 504.0 J/(mol K)
Rotational constants (GHz): 0.842, 0.333, 0.267

30
C10H14N2O3S
N -3.397 0.704 0.689
S -2.146 1.165 -0.271
O -1.490 2.269 0.361
O -2.644 1.273 -1.607
C -1.051 -0.233 -0.194
C -1.714 -1.524 -0.721
C -0.784 -2.036 -1.830
C -0.127 -0.765 -2.361
C 0.180 0.019 -1.099
O 1.326 -0.598 -0.519
C 1.924 0.005 0.546
C 1.561 1.225 1.100
C 2.308 1.684 2.183
C 3.363 0.926 2.661
N 3.713 -0.253 2.128
C 3.003 -0.694 1.098
*/
The piece goes on here.
Firstly huge apologies for not writing here for such a long time. It has been difficult to manage my time effectively and make writing my blog a habit largely because of the intensity of being here. I know I have mentioned that time and again but nothing I can think of compares to a typical day in this sort of environment. Even time when I am not scheduled to be doing anything structured is exhausting. Being around people all day everyday, getting involved in their journeys as well as processing my own and the general day to day gripes of living in a community together all takes its toll. Each weekend I am desperate for a rest, some downtime to just chill out and give my brain a break.
Needless to say, a lot has happened since the day of the BBQ! I’m not even going to try and catch up on everything that’s gone by but start from where I am today. It is 8 weeks before I leave treatment now and things are slowly becoming more real, more scary but also more exciting. Since I came back after Christmas when I had ten days leave (the most time I have spent at home since May), things have taken a different slant for me. I almost feel like in some ways I have outgrown this place. That’s not to say that everything is fine and dandy now, not at all. Just that my outlook has changed somewhat. For the first time in a very long time I have been able to think about the future and actually see one. I’m not kidding myself that it is one full of unicorns and rainbows but there are things I want to do and achieve and I am prepared to allow myself time to get there. Being here brings a sense of ambivalence right now. I know I still need a lot of support in some areas but less so in others and being around people who are still struggling so deeply sometimes feels as if it is holding me back. I don’t mean that in a vindictive way at all, it is just how I honestly feel.
“For the first time in a very long time I have been able to think about the future and actually see one.”
/*
Effects of one substituent, calculated (isolated molecules, 298.15 K, from a machine-learned potential, ±2 kJ/mol)

Bond dissociation enthalpy:

| substituent | molecule | product | bond dissociation enthalpy (kJ/mol) |
| --- | --- | --- | --- |
| nitroamino | O=[N+]([O-])Nc1ccccc1 | O=[N+]([O-])Nc1c[c]ccc1 + [H] | 474 |
| 2-hydroxyethyl | OCCc1ccccc1 | OCCc1c[c]ccc1 + [H] | 471 |
| methyl | Cc1ccccc1 | Cc1c[c]ccc1 + [H] | 470 |
| carboxy | O=C(O)c1ccccc1 | O=C(O)c1c[c]ccc1 + [H] | 473 |
| dimethylphosphoryl | CP(C)(=O)c1ccccc1 | CP(C)(=O)c1c[c]ccc1 + [H] | 471 |
| phosphonooxy | O=P(O)(O)Oc1ccccc1 | O=P(O)(O)Oc1c[c]ccc1 + [H] | 472 |
| H | c1ccccc1 | [c]1ccccc1 + [H] | 471 |
| formyl | O=Cc1ccccc1 | O=Cc1c[c]ccc1 + [H] | 472 |
| mercapto | Sc1ccccc1 | Sc1c[c]ccc1 + [H] | 471 |
| trimethylsilyl | C[Si](C)(C)c1ccccc1 | C[Si](C)(C)c1c[c]ccc1 + [H] | 469 |
| phenoxy | c1ccc(Oc2ccccc2)cc1 | [c]1cccc(Oc2ccccc2)c1 + [H] | 471 |
| methylsulfonyloxy | CS(=O)(=O)Oc1ccccc1 | CS(=O)(=O)Oc1c[c]ccc1 + [H] | 473 |
| isopropyl | CC(C)c1ccccc1 | CC(C)c1c[c]ccc1 + [H] | 470 |
| methylthio | CSc1ccccc1 | CSc1c[c]ccc1 + [H] | 466 |
| diazomethyl | [N-]=[N+]=Cc1ccccc1 | [N-]=[N+]=Cc1c[c]ccc1 + [H] | 471 |
| methoxy | COc1ccccc1 | COc1c[c]ccc1 + [H] | 470 |
| methoxymethyl | COCc1ccccc1 | COCc1c[c]ccc1 + [H] | 471 |
| benzyl | c1ccc(Cc2ccccc2)cc1 | [c]1cccc(Cc2ccccc2)c1 + [H] | 470 |
| chloromethyl | ClCc1ccccc1 | ClCc1c[c]ccc1 + [H] | 472 |
| dimethoxyphosphoryl | COP(=O)(OC)c1ccccc1 | COP(=O)(OC)c1c[c]ccc1 + [H] | 472 |

| substituent | molecule | product | bond dissociation enthalpy (kJ/mol) |
| --- | --- | --- | --- |
| fluoromethyl | C[Si](C)(C)C(O)CCF | C[Si](C)(C)C(O)[CH]CF + [H] | 408 |
| acetamido | CC(=O)NCC(O)[Si](C)(C)C | CC(=O)N[CH]C(O)[Si](C)(C)C + [H] | 383 |
| 4-chlorophenyl | C[Si](C)(C)C(O)Cc1ccc(Cl)cc1 | C[Si](C)(C)C(O)[CH]c1ccc(Cl)cc1 + [H] | 366 |
| dimethylphosphino | CP(C)CC(O)[Si](C)(C)C | CP(C)[CH]C(O)[Si](C)(C)C + [H] | 392 |
| 4-aminophenyl | C[Si](C)(C)C(O)Cc1ccc(N)cc1 | C[Si](C)(C)C(O)[CH]c1ccc(N)cc1 + [H] | 366 |
| methoxy | COCC(O)[Si](C)(C)C | CO[CH]C(O)[Si](C)(C)C + [H] | 399 |
| 4-methylphenyl | Cc1ccc(CC(O)[Si](C)(C)C)cc1 | Cc1ccc([CH]C(O)[Si](C)(C)C)cc1 + [H] | 364 |
| methylthio | CSCC(O)[Si](C)(C)C | CS[CH]C(O)[Si](C)(C)C + [H] | 388 |
| tert-butyl | CC(C)(C)CC(O)[Si](C)(C)C | CC(C)(C)[CH]C(O)[Si](C)(C)C + [H] | 403 |
| methylsulfonyl | C[Si](C)(C)C(O)CS(C)(=O)=O | C[Si](C)(C)C(O)[CH]S(C)(=O)=O + [H] | 409 |
| 2-hydroxyethyl | C[Si](C)(C)C(O)CCCO | C[Si](C)(C)C(O)[CH]CCO + [H] | 407 |
| nitro | C[Si](C)(C)C(O)C[N+](=O)[O-] | C[Si](C)(C)C(O)[CH][N+](=O)[O-] + [H] | 397 |
| vinyl | C=CCC(O)[Si](C)(C)C | C=C[CH]C(O)[Si](C)(C)C + [H] | 353 |
| benzyl | C[Si](C)(C)C(O)CCc1ccccc1 | C[Si](C)(C)C(O)[CH]Cc1ccccc1 + [H] | 405 |
| ethynyl | C#CCC(O)[Si](C)(C)C | C#C[CH]C(O)[Si](C)(C)C + [H] | 368 |
| 4-methoxyphenyl | COc1ccc(CC(O)[Si](C)(C)C)cc1 | COc1ccc([CH]C(O)[Si](C)(C)C)cc1 + [H] | 363 |
| phenyl | C[Si](C)(C)C(O)Cc1ccccc1 | C[Si](C)(C)C(O)[CH]c1ccccc1 + [H] | 371 |
| H | CC(O)[Si](C)(C)C | [CH2]C(O)[Si](C)(C)C + [H] | 412 |
| allyl | C=CCCC(O)[Si](C)(C)C | C=CC[CH]C(O)[Si](C)(C)C + [H] | 405 |
| aminomethyl | C[Si](C)(C)C(O)CCN | C[Si](C)(C)C(O)[CH]CN + [H] | 410 |

Hydrogenation of the C=O bond with [H][H]:

| substituent | molecule | product | reaction enthalpy (kJ/mol) |
| --- | --- | --- | --- |
| nitro | COC(=O)CC(=O)C[N+](=O)[O-] | COC(=O)CC(O)C[N+](=O)[O-] | -90 |
*/
Back to the page.
So what has changed? Well, everyone has noticed that I’m a lot less angry now than I was when I came in here. My rage has definitely lessened and I am much more ‘laissez faire’ than in the past. Yes things do still irritate me and wind me up but I am beginning to learn that letting the little things go and leaving everyone else to be the authors of their own destiny is quite liberating. I don’t need to get upset that this person has done x or that another person thinks y, it doesn’t and needn’t matter to me. I have also become better at realising and allowing my other emotions. I have talked about my fears, learned to cry when I am sad and sat with it when I just feel low and desperate. My self harming and suicidal tendencies have dropped massively over the last few months. It shocks me to think about where I was this time last year and how desperately I was behaving every day. However, I am not naive enough to think that these things have gone forever. I liken it much to my historic eating disorder; yes I am in recovery from that but the anorexic part of my brain is still there everyday and I still have to fight it. I feel similar about my self destructive behaviours - they are still there waiting to pounce from the shadows but they do so less often than they used to and every day I ignore them I get stronger as a result. My relationships with people have changed too. I have begun to acknowledge that I do have some worth as a person and that I needn’t be constantly trampled on by people in my life. I have cut ties with some people I used to call friends and have become more honest with those around me. Finding a voice has allowed me to move forward in ways I didn’t think possible.
What follows is calculated results that someone left in the text.
+++
## Bonds broken and formed (computed, isolated molecules, 298.15 K, bond dissociation enthalpies in kJ/mol, from a machine-learned potential, ±2 kJ/mol)

CC(=O)c1cncc(C#N)c1 + OO → N#Cc1cncc(C(=O)O)c1 + CO: ΔH -274.8 kJ/mol
  broken: C-C in CC(=O)c1cncc(C#N)c1 362.4, O-O in OO 209.5
  formed: C-O in N#Cc1cncc(C(=O)O)c1 462.6, C-O in CO 384.1

CC(=O)c1cncc(C(C)(C)C)c1 + CCl → CC(C)(C)C + CC(=O)c1cncc(Cl)c1: ΔH -1.9 kJ/mol
  broken: C-C in CC(=O)c1cncc(C(C)(C)C)c1 417.0, C-Cl in CCl 349.7
  formed: C-C in CC(C)(C)C 366.4, C-Cl in CC(=O)c1cncc(Cl)c1 402.2

CC(=O)c1cncc(C(C)=O)c1 + Cl → CC(=O)c1cncc(Cl)c1 + CC=O: ΔH 63.4 kJ/mol
  broken: C-C in CC(=O)c1cncc(C(C)=O)c1 407.4, Cl-H in Cl 431.1
  formed: C-Cl in CC(=O)c1cncc(Cl)c1 402.2, C-H in CC=O 372.9

CC(=O)c1cncc(C)c1 + O → CO + Cc1cncc(C=O)c1: ΔH 89.0 kJ/mol
  broken: C-C in CC(=O)c1cncc(C)c1 358.1, O-H in O 496.4
  formed: C-O in CO 384.1, C-H in Cc1cncc(C=O)c1 381.4
+++
I am aware that this is sounding all sickly sweet. Like I said, things aren’t a walk in the park now by any means but I think it is important to acknowledge how things are changing, particularly in the time since I last wrote.
Today things are looking fairly quiet in terms of structures. We are meant to have movement therapy but the therapist is off sick so I have nothing on other than the daily community meeting that was held this morning. We were all considering boycotting movement anyway so it is no great loss that she’s not here but it does mess up my routine and I’m not great with unexpected change. My individual therapist has been off sick the last two weeks as well and I have really struggled with that - I sincerely hope she is back tomorrow.
Nothing is ever straight forward here so no doubt something will kick off before the day is out but right now things are ok..!